**Given**
## Relaxed crystal structures (computed, ±1.2 kcal/mol per atom)

### LiCo2OF5
Space group Cc (No. 9), 72 atoms in the conventional cell
Cell: a = 6.474 Å, b = 6.474 Å, c = 17.891 Å, β = 90.66 °
Li ×4; neighbours 5 F at 1.91–2.02 Å, 1 O at 2.19 Å
Li ×4; neighbours 5 F at 1.91–2.02 Å, 1 O at 2.19 Å
Co ×4; neighbours 1 O at 1.76 Å, 5 F at 1.95–2.01 Å
Co ×4; neighbours 1 O at 1.77 Å, 5 F at 1.95–2.00 Å
Co ×4; neighbours 1 O at 1.76 Å, 5 F at 1.95–2.01 Å
Co ×4; neighbours 1 O at 1.77 Å, 5 F at 1.96–2.00 Å
O ×4; neighbours 2 Co at 1.76 Å, 1 Li at 2.19 Å
O ×4; neighbours 2 Co at 1.76 Å, 1 Li at 2.19 Å
F ×4; neighbours 2 Co at 1.95–1.97 Å, 1 Li at 2.00 Å
F ×4; neighbours 2 Co at 1.95–2.01 Å, 1 Li at 2.00 Å
F ×4; neighbours 2 Co at 1.98 Å, 1 Li at 2.00 Å
F ×4; neighbours 2 Co at 1.99 Å, 1 Li at 2.02 Å
F ×4; neighbours 2 Co at 1.95–1.97 Å, 1 Li at 2.00 Å
F ×4; neighbours 2 Co at 1.96–2.01 Å, 1 Li at 2.00 Å
F ×4; neighbours 1 Li at 1.91 Å, 2 Co at 1.95–1.97 Å
F ×4; neighbours 2 Co at 1.98 Å, 1 Li at 2.00 Å
F ×4; neighbours 1 Li at 1.91 Å, 2 Co at 1.95–1.97 Å
F ×4; neighbours 2 Co at 1.99 Å, 1 Li at 2.02 Å
Volume 93.7 Å³ per formula unit, formation energy -450 kcal/mol

---

### BaH2O2
Space group P1 (No. 1), 40 atoms in the conventional cell
Cell: a = 6.935 Å, b = 7.787 Å, c = 9.181 Å, α = 89.79 °, β = 83.17 °, γ = 89.32 °
Ba ×1; neighbours 8 O at 2.68–3.05 Å
Ba ×1; neighbours 8 O at 2.62–3.10 Å
Ba ×1; neighbours 9 O at 2.75–3.56 Å
Ba ×1; neighbours 9 O at 2.76–3.56 Å
Ba ×1; neighbours 9 O at 2.63–3.58 Å
Ba ×1; neighbours 9 O at 2.67–3.61 Å
Ba ×1; neighbours 9 O at 2.58–3.60 Å
Ba ×1; neighbours 8 O at 2.58–3.33 Å
H ×1; neighbours 1 O at 0.97 Å
H ×1; neighbours 1 O at 0.97 Å
H ×1; neighbours 1 O at 0.97 Å
H ×1; neighbours 1 O at 0.97 Å
H ×1; neighbours 1 O at 0.97 Å
H ×1; neighbours 1 O at 0.97 Å
H ×1; neighbours 1 O at 0.97 Å
H ×1; neighbours 1 O at 0.98 Å
H ×1; neighbours 1 O at 0.97 Å
H ×1; neighbours 1 O at 0.97 Å
H ×1; neighbours 1 O at 0.97 Å
H ×1; neighbours 1 O at 0.97 Å
H ×1; neighbours 1 O at 0.97 Å
H ×1; neighbours 1 O at 0.97 Å
H ×1; neighbours 1 O at 0.97 Å
H ×1; neighbours 1 O at 0.97 Å
O ×1; neighbours 1 H at 0.97 Å, 4 Ba at 2.67–2.82 Å
O ×1; neighbours 1 H at 0.97 Å, 4 Ba at 2.68–2.87 Å
O ×1; neighbours 1 H at 0.97 Å, 4 Ba at 2.62–2.99 Å
O ×1; neighbours 1 H at 0.97 Å, 4 Ba at 2.72–2.96 Å
O ×1; neighbours 1 H at 0.97 Å, 4 Ba at 2.75–2.81 Å
O ×1; neighbours 1 H at 0.97 Å, 4 Ba at 2.75–2.90 Å
O ×1; neighbours 1 H at 0.97 Å, 4 Ba at 2.68–2.87 Å
O ×1; neighbours 1 H at 0.98 Å, 4 Ba at 2.68–2.78 Å
O ×1; neighbours 1 H at 0.97 Å, 5 Ba at 2.72–3.56 Å
O ×1; neighbours 1 H at 0.97 Å, 6 Ba at 2.80–3.60 Å
O ×1; neighbours 1 H at 0.97 Å, 5 Ba at 2.68–3.61 Å
O ×1; neighbours 1 H at 0.97 Å, 5 Ba at 2.71–3.58 Å
O ×1; neighbours 1 H at 0.97 Å, 4 Ba at 2.63–2.90 Å
O ×1; neighbours 1 H at 0.97 Å, 4 Ba at 2.67–3.05 Å
O ×1; neighbours 1 H at 0.97 Å, 4 Ba at 2.58–2.98 Å
O ×1; neighbours 1 H at 0.97 Å, 4 Ba at 2.58–3.05 Å
Volume 61.5 Å³ per formula unit, formation energy -231 kcal/mol

* * *

## Average K voltages between lowest structures, 0 K (computed, from a machine-learned potential, ±0.13 V)

composition without K,step,K per unit of it,voltage against K metal (V)
Fe2O5,K4Fe2O5 to K6Fe2O5,4 to 6,0.14

---

MnPO4: step MnPO4 to KMnPO4; K per unit of it 0 to 1; voltage against K metal 3.59 V.

---

- MnP2O7: step MnP2O7 to K2MnP2O7, K per unit of it 0 to 2, voltage against K metal 4.26 V

**Exercise**
Copy the lines before this from the one with "2.75–2.90" on.

**Solution**
O ×1; neighbours 1 H at 0.97 Å, 4 Ba at 2.75–2.90 Å
O ×1; neighbours 1 H at 0.97 Å, 4 Ba at 2.68–2.87 Å
O ×1; neighbours 1 H at 0.98 Å, 4 Ba at 2.68–2.78 Å
O ×1; neighbours 1 H at 0.97 Å, 5 Ba at 2.72–3.56 Å
O ×1; neighbours 1 H at 0.97 Å, 6 Ba at 2.80–3.60 Å
O ×1; neighbours 1 H at 0.97 Å, 5 Ba at 2.68–3.61 Å
O ×1; neighbours 1 H at 0.97 Å, 5 Ba at 2.71–3.58 Å
O ×1; neighbours 1 H at 0.97 Å, 4 Ba at 2.63–2.90 Å
O ×1; neighbours 1 H at 0.97 Å, 4 Ba at 2.67–3.05 Å
O ×1; neighbours 1 H at 0.97 Å, 4 Ba at 2.58–2.98 Å
O ×1; neighbours 1 H at 0.97 Å, 4 Ba at 2.58–3.05 Å
Volume 61.5 Å³ per formula unit, formation energy -231 kcal/mol

* * *

## Average K voltages between lowest structures, 0 K (computed, from a machine-learned potential, ±0.13 V)

composition without K,step,K per unit of it,voltage against K metal (V)
Fe2O5,K4Fe2O5 to K6Fe2O5,4 to 6,0.14

---

MnPO4: step MnPO4 to KMnPO4; K per unit of it 0 to 1; voltage against K metal 3.59 V.

---

- MnP2O7: step MnP2O7 to K2MnP2O7, K per unit of it 0 to 2, voltage against K metal 4.26 V